Let me start this off by saying that nobody likes being lied to, unless of course you are fat and wearing horizontal stripes and you ask if this shirt makes you look fat. Then sometimes people like being lied to. But when someone has an organized bike ride and they say it is 98 miles long and over 14,000 feet of elevation gain, you expect to climb 14,000 feet. When you get done and it was really only 9800, you feel somehow cheated.
It ended up being a small family reunion for me. Cousin Kevin, who rides with me all the time and we know each other very well was signed up. Mike the Hunter who married a cousin of mine, and bought someone elses spot at the last minute and was doing the ride as well. I have never ridden with Mike because he spends most of his time shooting things. Really, who goes bear hunting with a bow and arrow? I talked to the Hunter a few days before the ride and he was planning on going up and leaving water bottles in bushes along the route the night before. Having never ridden with the Hunter, he was a bit of a wild card and i figured we could either be leaving him at the start or he could leave us. It is very rare that 2 people are as similarly matched as Cousin Kevin and i are at riding. Cousin Johnny Rub came all the way from Tahoe to do feed for us and take care of us along the way. He had a few other reason for coming in town but this was the most important by far. Rick the principal came along as well for a training ride for LOTOJA and was seriously questioning whether this was a good idea at all. We figured he would be with us until the first major up climb up sundance and then we would climb at our own pace and slowly leave him since he gets a late start on his training for the summer riding season every year. It makes it tough when he is in school until the middle of June to get a good jump on it.
We were at park City Resort freezing and ready to go when they said a few words and then told us to filter out slowly and be careful. I left in a hurry because we had ridden a few miles from where we slept that night to the start and then stood around for a few minutes in 45 degree temps. I was just anxious to get going and warm up. As good looking as it is, spandex is not great cold weather clothing. With the temps expected to get up to the 90's i didn't want to be hauling around too much clothing either. Mike, Kevin and i ended up getting off quickly, and since it was a tour and not a race some people hung out in the parking lot until it lightened up a bit. I just wanted to warm up. The first couple climbs were a nice warm up but the 3 of us were in front of everybody by at least a minute. We made our way past the south of jordanelle and down to midway, where we hit a red light and a group behind us caught up as we waited for the light to change. I was happy for this since the next few miles were the only flat section of the whole route and it would be nice to have a big group to work together for the flat section. it turns out that the group that caught us didn't want to work so Kevin, Mike and i spent most of the time at the front working. Johnny Rub was waiting in Midway for us to get some food. We just rode by and told him to meet us at the bottom of the Sundance climb, since it was early and cold, i had hardly drank any of my liquids, so i was good for a while longer. We met John at the bottom of the climb and replaced bottles and took on some fuel. A few guys didn't take on anything and left us there.
The article is interrupted here by a table of results:
<<<
## A4Sb3 (I-43d), A = La, Pr, Nd, Gd and Ho (calculated, ±5 kJ/mol per atom)

- La4Sb3: a 9.614 Å, A–Sb distance 3.20 Å, formation energy from the elements -882 kJ/mol
- Pr4Sb3: a 9.407 Å, A–Sb distance 3.14 Å, formation energy from the elements -874 kJ/mol
- Nd4Sb3: a 9.355 Å, A–Sb distance 3.13 Å, formation energy from the elements -876 kJ/mol
- Gd4Sb3: a 9.185 Å, A–Sb distance 3.08 Å, formation energy from the elements -844 kJ/mol
- Ho4Sb3: a 9.050 Å, A–Sb distance 3.04 Å, formation energy from the elements -809 kJ/mol

* * *

## A5Ru19P12 (P-62m), A = Pr, Nd, Sm, Gd and Tb (±0.05 eV per atom)

compound	a (Å)	c (Å)	volume per formula unit (Å³)	A–P distance (Å)	formation energy (eV per formula unit)
Pr5Ru19P12	12.530	3.971	540.0	2.99	-30.81
Nd5Ru19P12	12.515	3.965	537.8	2.98	-30.87
Sm5Ru19P12	12.480	3.955	533.4	2.97	-31.03
Gd5Ru19P12	12.459	3.947	530.6	2.96	-30.96
Tb5Ru19P12	12.440	3.938	527.7	2.95	-31.26

-----

Polymorphs of K3AlH6 (computed, ±6 kJ/mol)

A) I4/mmm, 150.5 Å³ per formula unit, relative energy 57.2 kJ/mol; a = 5.762 Å, c = 9.066 Å
   K: 8 to 10 H at 2.55–3.11 Å
   Al: 6 H at 1.71–1.92 Å
   H: 1 Al at 1.71–1.92 Å, 4 to 5 K at 2.55–3.11 Å

B) P2, 182.6 Å³ per formula unit, relative energy 74.7 kJ/mol; a = 12.256 Å, b = 3.913 Å, c = 15.230 Å, β = 90.2 °
   K: 7 to 8 H at 2.59–3.33 Å
   Al: 4 H at 1.62–1.64 Å
   H: 0 to 1 Al at 1.62–1.64 Å, 3 to 5 K at 2.59–3.33 Å

C) P2_1/c, 147.8 Å³ per formula unit, relative energy 0.0 kJ/mol; a = 5.963 Å, b = 5.901 Å, c = 10.258 Å, β = 125.0 °
   K: 6 to 12 H at 2.49–3.44 Å
   Al: 6 H at 1.76 Å
   H: 1 Al at 1.76 Å, 5 K at 2.49–3.44 Å

Polymorphs of KMg6Al (±7 meV/atom)

A) Amm2, 201.9 Å³ per formula unit, relative energy 14 meV/atom
   K: 10 Mg at 3.31–3.42 Å, 2 Al at 3.33 Å
   Mg: 1 Al at 3.04 Å, 7 Mg at 3.10–3.37 Å, 2 K at 3.33 Å
   Mg: 10 Mg at 3.23–3.37 Å
   Mg: 2 Al at 3.13 Å, 8 Mg at 3.17–3.52 Å, 2 K at 3.31–3.42 Å
   Mg: 10 Mg at 3.18–3.42 Å, 2 K at 3.37 Å
   Al: 6 Mg at 3.04–3.13 Å, 2 K at 3.33 Å
B) Amm2, 200.9 Å³ per formula unit, relative energy 0 meV/atom
   K: 12 Mg at 3.23–3.67 Å, 2 Al at 3.83 Å, 2 K at 4.99 Å
   Mg: 7 Mg at 3.02–3.38 Å, 1 Al at 3.10 Å, 2 K at 3.23–3.35 Å
   Mg: 2 Al at 3.04 Å, 7 Mg at 3.04–3.39 Å, 2 K at 3.36 Å
   Mg: 2 Al at 3.17 Å, 8 Mg at 3.18–3.39 Å, 2 K at 3.67 Å
   Mg: 8 Mg at 3.02–3.38 Å, 2 K at 3.46 Å
   Al: 8 Mg at 3.04–3.17 Å, 2 K at 3.83 Å

Polymorphs of KAlN4 (±4 kJ/mol)

A) Amm2, 72.5 Å³ per formula unit, relative energy 185.7 kJ/mol; a = 5.138 Å, b = 4.789 Å, c = 5.894 Å
   K: 12 N at 2.47–3.07 Å
   Al: 6 N at 1.93–2.04 Å
   N: 1 N at 1.18–1.42 Å, 1 to 2 Al at 1.93–2.04 Å, 2 to 4 K at 2.47–3.07 Å

B) P2_1, 107.9 Å³ per formula unit, relative energy 0.0 kJ/mol; a = 7.825 Å, b = 6.135 Å, c = 8.992 Å, β = 90.2 °
   K: 9 N at 2.74–3.46 Å
   Al: 3 N at 1.73–1.96 Å
   N: 0 to 2 N at 1.16–1.20 Å, 1 to 3 K at 2.74–3.46 Å, 0 to 2 Al at 1.73–1.96 Å

Crystal structures (±1.2 kcal/mol per atom)

KAlN4
Space group Amm2 (No. 38), 12 atoms in the conventional cell
Cell: a = 5.138 Å, b = 4.789 Å, c = 5.894 Å
K ×2 at 0.5000 0.5000 0.5326; neighbours 12 N at 2.47–3.07 Å
Al ×2 at 0.0000 0.5000 0.0114; neighbours 6 N at 1.93–2.04 Å
N ×4 at 0.3850 0.5000 0.0220; neighbours 1 N at 1.18 Å, 1 Al at 1.98 Å, 4 K at 2.47–3.07 Å
N ×4 at 0.0000 0.6480 0.7059; neighbours 1 N at 1.42 Å, 2 Al at 1.93–2.04 Å, 2 K at 2.85 Å
Volume 72.5 Å³ per formula unit, formation energy 32 kcal/mol

Al2O3
Space group P1 (No. 1), 5 atoms in the conventional cell
>>>
Cousin Kevin enjoying the Sundance climbA few minutes up the Sundance climb, i got a phone call from principal Rick who we unintentionally left the first mile, saying that he blew out his tire back by deer creek resevoir and he had been trying to get a hold of me, and needed Johnny rub to come back and give him a new tire. I tried 6 or 8 times to get a hold of john but his phone or mine wasn't getting reception. A few miles up i finally got a hold of him and sent him back but at this point, mike had slowly climbed away from kevin and i, never to be seen again until Snowbird. Johnny Rub went back, but at this point someone had come by and taken pity on Rick and gave him a tire. Kevin and i climbed side by side the rest of the way up the Alpine Loop. We started the decent down American fork canyon. I did not know of the deal Cousin Kevin had made with his wife. Apparently she told him that she would not get overly upset when he buys expensive carbon fiber bike wheelsets without telling her first (he bought his second pair last week) if he descended down American Fork canyon like an 80 year old man who is on the brink of having his license revoked. He kept his part of the bargain. I left him near the top and expected him to catch me on the flats or at least on one of the next 2 climbs. On these longer rides, he usually gets stronger as i start to fade late in the ride. At the bottom of American Fork, I ended up running in to my brother, Dr. Storyteller, who left from his house an hour and a half after we left and rode the course backwards until he met up with us.
He turned around and rode with me up the back of the Suncrest Climb. I was wearing arm warmers and a vest going up this and started warming up quickly at this point. I called a firey redhead from Idaho who lives at the top of Suncrest to come out and meet me, so she came out to the 4 way stop, took my sweaty clothing as a raced by. Jose was also up there with drinks and food but i was still good at that point. My legs were starting to get on the verge of cramping at so i tried to ease off a little bit and let them recover. We rolled through Draper and headed to Wasatch Blvd and the wall. At this point i was getting low on liquids and luckily for me Jose leapfrogged us a bit and was on the side of the road with cold water and gel blocks.
The flat section along the top of wasatch blvd before the start of little cottonwood was enough to make the cramps subside little bit but not enough to have my legs stop feeling like the weighed 200 lbs each.
I started up little cottonwood and slowly climbed my way up. About half way up i was getting low on liquids again and was wishing i had a drink, when another, different, fiery redhead from Draper drove by with her family on their way up to the finish and cheered me on. I yelled at them for a drink and they pulled over and handed me some cold water as i rode by saving my life.
What follows is numbers from a calculation that someone left in the page.
'''
## Crystal structures (calculated, from a machine-learned potential, ±0.05 eV per atom)

### YHoIn2
Space group Fm-3m (No. 225), 16 atoms in the conventional cell
Cell: a = 7.420 Å
Y ×4; neighbours 8 In at 3.21 Å, 6 Ho at 3.71 Å
Ho ×4; neighbours 8 In at 3.21 Å, 6 Y at 3.71 Å
In ×8; neighbours 4 Y at 3.21 Å, 4 Ho at 3.21 Å
Volume 102.1 Å³ per formula unit, formation energy -2.35 eV per formula unit
Same arrangement of atoms: Be2PdPt, YbCdHg2, YbDyCd2, NdSmZn2

### BaTe
Space group Pm-3m (No. 221), 2 atoms in the conventional cell
Cell: a = 4.173 Å
Ba ×1; neighbours 8 Te at 3.61 Å, 6 Ba at 4.17 Å
Te ×1; neighbours 8 Ba at 3.61 Å
Volume 72.7 Å³ per formula unit, formation energy -3.92 eV per formula unit
Same arrangement of atoms: ScNi, MgAl, ScZn, SmAg

### Ho2CoSi2
Space group C2/m (No. 12), 20 atoms in the conventional cell
Cell: a = 10.320 Å, b = 4.108 Å, c = 9.865 Å, β = 119.04 °
Ho ×4; neighbours 7 Si at 2.84–3.26 Å, 4 Co at 2.91–3.07 Å, 7 Ho at 3.42–4.11 Å
Ho ×4; neighbours 6 Si at 2.84–3.08 Å, 2 Co at 3.24 Å, 9 Ho at 3.39–4.11 Å
Co ×4; neighbours 4 Si at 2.34–2.49 Å, 6 Ho at 2.91–3.24 Å, 2 Co at 3.03 Å
Si ×4; neighbours 3 Co at 2.34–2.37 Å, 6 Ho at 2.84–3.26 Å
Si ×4; neighbours 1 Co at 2.49 Å, 1 Si at 2.51 Å, 7 Ho at 2.84–3.08 Å
Volume 91.4 Å³ per formula unit, formation energy -4.09 eV per formula unit

### DyN3O15
Space group P1 (No. 1), 38 atoms in the conventional cell
Cell: a = 3.879 Å, b = 10.437 Å, c = 13.905 Å, α = 108.80 °, β = 90.67 °, γ = 99.77 °
Dy ×1; neighbours 9 O at 2.22–3.02 Å
Dy ×1; neighbours 9 O at 2.22–3.01 Å
N ×1; neighbours 3 O at 1.18–1.43 Å
N ×1; neighbours 3 O at 1.18–1.43 Å
N ×1; neighbours 3 O at 1.18–1.45 Å
N ×1; neighbours 3 O at 1.18–1.46 Å
N ×1; neighbours 2 O at 1.19 Å
N ×1; neighbours 2 O at 1.19 Å
O ×1; neighbours 2 O at 1.47 Å
O ×1; neighbours 2 O at 1.47 Å
O ×1; neighbours 1 O at 1.41 Å, 2 Dy at 2.38–2.50 Å
O ×1; neighbours 1 O at 1.41 Å, 2 Dy at 2.37–2.50 Å
O ×1; neighbours 1 O at 1.42 Å, 1 N at 1.46 Å, 2 Dy at 2.49–3.02 Å
O ×1; neighbours 1 O at 1.42 Å, 1 N at 1.45 Å, 2 Dy at 2.50–3.01 Å
O ×1; neighbours 1 N at 1.19 Å
O ×1; neighbours 1 N at 1.19 Å
O ×1; neighbours 1 O at 1.41 Å, 1 N at 1.43 Å
O ×1; neighbours 1 O at 1.41 Å, 1 N at 1.43 Å
O ×1; neighbours 1 N at 1.20 Å
O ×1; neighbours 1 N at 1.20 Å
O ×1; neighbours 1 N at 1.18 Å
O ×1; neighbours 1 N at 1.18 Å
O ×1; neighbours 1 O at 1.21 Å
O ×1; neighbours 1 O at 1.21 Å
O ×1; neighbours 1 N at 1.22 Å, 1 Dy at 2.56 Å
O ×1; neighbours 1 N at 1.22 Å, 1 Dy at 2.56 Å
O ×1; neighbours 1 N at 1.22 Å, 1 Dy at 2.46 Å
O ×1; neighbours 1 N at 1.22 Å, 1 Dy at 2.46 Å
O ×1; neighbours 1 N at 1.18 Å
O ×1; neighbours 1 N at 1.18 Å
O ×1; neighbours 2 O at 1.47 Å
O ×1; neighbours 2 O at 1.47 Å
O ×1; neighbours 2 Dy at 2.22–2.28 Å
O ×1; neighbours 2 Dy at 2.22–2.28 Å
O ×1; neighbours 1 O at 1.42 Å, 1 Dy at 2.28 Å
O ×1; neighbours 1 O at 1.42 Å, 1 Dy at 2.28 Å
O ×1; neighbours 1 O at 1.21 Å
O ×1; neighbours 1 O at 1.21 Å
Volume 261.9 Å³ per formula unit, formation energy -5.24 eV per formula unit

### SrHfN2
Space group P4/nmm (No. 129), 8 atoms in the conventional cell
Cell: a = 4.018 Å, c = 8.237 Å
Sr ×2; neighbours 5 N at 2.53–2.85 Å
Hf ×2; neighbours 5 N at 2.00–2.15 Å
N ×2; neighbours 4 Hf at 2.15 Å
N ×2; neighbours 1 Hf at 2.00 Å, 5 Sr at 2.53–2.85 Å
Volume 66.5 Å³ per formula unit, formation energy -6.02 eV per formula unit
Same arrangement of atoms: PbHfN2, CaGeN2, PbGeN2, SrSnN2

### BaMgP2O7
'''
No bike climb is complete without a Devil yelling at you on the 12% gradesI crawled my way to the finish and was done from start to finish in unofficially 5:41.
~~~
## Relaxed crystal structures (computed, ±0.05 eV/atom)

KMg14Zr
Space group P-6m2 (No. 187), 16 atoms in the conventional cell
Cell: a = 6.563 Å, c = 10.355 Å
K ×1 at 0.0000 0.0000 0.5000; neighbours 12 Mg at 3.28–3.33 Å
Mg ×3 at 0.9997 0.4999 0.0000; neighbours 10 Mg at 3.09–3.28 Å, 2 Zr at 3.28 Å
Mg ×3 at 0.0092 0.5046 0.5000; neighbours 10 Mg at 3.19–3.37 Å, 2 K at 3.28 Å
Mg ×6 at 0.1678 0.8322 0.2364; neighbours 10 Mg at 3.09–3.30 Å, 1 Zr at 3.10 Å, 1 K at 3.33 Å
Mg ×2 at 0.6667 0.3333 0.2533; neighbours 12 Mg at 3.21–3.29 Å
Zr ×1 at 0.0000 0.0000 0.0000; neighbours 12 Mg at 3.10–3.28 Å
Volume 386.3 Å³ per formula unit, formation energy 0.116 eV/atom
Same arrangement of atoms: Mg14AlBi, NaMg14Co, Mg14LaY, Mg14MoCu

---

FeSi
Space group P2_13 (No. 198), 8 atoms in the conventional cell
Cell: a = 4.446 Å
Fe ×4 at 0.3642 0.1358 0.8642; neighbours 7 Si at 2.27–2.50 Å, 6 Fe at 2.73 Å
Si ×4 at 0.6589 0.8411 0.1589; neighbours 7 Fe at 2.27–2.50 Å
Volume 22.0 Å³ per formula unit, formation energy -0.389 eV/atom
Same arrangement of atoms: CrGe, CoSi, CrSi, RuSi

-----

Crystal structures (computed, ±5 kJ/mol per atom)

Dy7Cu3Te12
Space group P1 (No. 1), 22 atoms in the conventional cell
Cell: a = 7.465 Å, b = 7.466 Å, c = 14.090 Å, α = 95.02 °, β = 95.01 °, γ = 119.99 °
Dy ×1 at 0.4175 0.4175 0.2525; neighbours 6 Te at 3.05–3.11 Å, 2 Cu at 3.50 Å, 7 Dy at 4.27–4.34 Å
Dy ×1 at 0.3319 0.6641 0.9976; neighbours 6 Te at 3.02–3.06 Å, 6 Dy at 4.27–4.32 Å
Dy ×1 at 0.0885 0.7578 0.2524; neighbours 6 Te at 3.04–3.09 Å, 2 Cu at 3.46–3.50 Å, 7 Dy at 4.27–4.40 Å
Dy ×1 at 0.2461 0.9083 0.7454; neighbours 6 Te at 3.03–3.09 Å, 1 Cu at 3.38 Å, 7 Dy at 4.22–4.36 Å
Dy ×1 at 0.7484 0.0774 0.2524; neighbours 6 Te at 3.04–3.10 Å, 2 Cu at 3.46–3.50 Å, 7 Dy at 4.27–4.40 Å
Dy ×1 at 0.9191 0.2551 0.7455; neighbours 6 Te at 3.03–3.09 Å, 1 Cu at 3.38 Å, 7 Dy at 4.22–4.36 Å
Dy ×1 at 0.5781 0.5817 0.7450; neighbours 6 Te at 3.01–3.08 Å, 1 Cu at 3.43 Å, 7 Dy at 4.26–4.36 Å
Cu ×1 at 0.8612 0.5265 0.5774; neighbours 4 Te at 2.57–2.73 Å, 2 Cu at 3.24–3.25 Å, 3 Dy at 3.38–3.43 Å
Cu ×1 at 0.8101 0.8116 0.4295; neighbours 4 Te at 2.59–2.64 Å, 1 Cu at 3.24 Å, 3 Dy at 3.46–3.51 Å
Cu ×1 at 0.4744 0.1410 0.4294; neighbours 4 Te at 2.59–2.64 Å, 1 Cu at 3.25 Å, 3 Dy at 3.46–3.50 Å
Te ×1 at 0.1277 0.1353 0.3825; neighbours 2 Cu at 2.59 Å, 3 Dy at 3.05–3.09 Å
Te ×1 at 0.2905 0.2891 0.8744; neighbours 4 Dy at 3.02–3.09 Å
Te ×1 at 0.8017 0.4602 0.3809; neighbours 3 Cu at 2.62–2.73 Å, 3 Dy at 3.07–3.11 Å
Te ×1 at 0.9549 0.6248 0.8753; neighbours 4 Dy at 3.04–3.08 Å
Te ×1 at 0.4535 0.7865 0.3834; neighbours 2 Cu at 2.59 Å, 3 Dy at 3.06–3.10 Å
Te ×1 at 0.6257 0.9593 0.8745; neighbours 4 Dy at 3.03–3.09 Å
Te ×1 at 0.3787 0.0442 0.1245; neighbours 4 Dy at 3.04–3.06 Å
Te ×1 at 0.5345 0.2018 0.6198; neighbours 2 Cu at 2.60–2.64 Å, 3 Dy at 3.03–3.06 Å
Te ×1 at 0.0416 0.3769 0.1262; neighbours 4 Dy at 3.05–3.07 Å
Te ×1 at 0.2106 0.5391 0.6168; neighbours 1 Cu at 2.57 Å, 3 Dy at 3.01–3.04 Å
Te ×1 at 0.7086 0.7061 0.1246; neighbours 4 Dy at 3.04–3.06 Å
Te ×1 at 0.8734 0.8792 0.6198; neighbours 2 Cu at 2.60–2.64 Å, 3 Dy at 3.03–3.06 Å
Volume 669.7 Å³ per formula unit, formation energy -2859 kJ/mol

---

Zr5Al4
Space group P6_3/mcm (No. 193), 18 atoms in the conventional cell
Cell: a = 8.410 Å, c = 5.768 Å
Zr ×6 at 0.2874 0.2874 0.7500; neighbours 7 Al at 2.81–2.97 Å, 10 Zr at 3.34–4.19 Å
Zr ×4 at 0.3333 0.6667 0.5000; neighbours 8 Zr at 2.88–3.34 Å, 6 Al at 3.02 Å
~~~
the weather couldn't have been better for us with a tailwind coming down american fork and a tailwind coming up little cottonwood. The Support and help i had along the way was amazing and i have to say i enjoyed it. Rick finished in style and even Johnny Rub, who has been working way too much lately, borrowed a bike of mine and parked at the bottom and rode up the last climb. This ride was easier than the 4 canyons we did last weekend and better than LOTOJA because it didn't have that annoying 100 miles of flat after the climbs.